Reaction energies between solids at 0 K (calculated, from a machine-learned potential)

2 Zn3N2 + 3 HfSe2 -> 6 ZnSe + Hf3N4   -210 ± 15 kcal/mol
2 Na2Se + HfCl4 -> 4 NaCl + HfSe2   -86 ± 8 kcal/mol
Ga2O3 + 2 LaN -> 2 GaN + La2O3   -99 ± 7 kcal/mol
2 Nd2O3 + 3 ZrF4 -> 4 NdF3 + 3 ZrO2   -174 ± 10 kcal/mol
4 GaCl3 + 3 HfBr4 -> 4 GaBr3 + 3 HfCl4   -69 ± 5 kcal/mol
SrCl2 + CdSe -> SrSe + CdCl2   31 ± 3 kcal/mol

Count the lines above that hold "Nd2O3".

1